With the lockdown restrictions being lifted and travel rules being eased, life is seemingly starting to look ‘normal’ again – whatever your normal may be. Many are excited and ready to get back to life the way it was before, especially with the majority of people gaining their double-vaxxed status (it is a #vaxxedgirlsummer after all!) and people cannot wait to start seeing their friends and family whom they’ve been apart from this past year.
However, there are many people who aren’t feeling the excitement and ease that others have been.
This time in particular is causing a lot of stress and anxiety for many individuals who are not ready to get back into the social world of restaurants, concerts or parties.
The most important thing to remember when getting ready for post-pandemic events is to take your time and go easy on yourself. There is no rush to keep up with your peers, if you don’t feel comfortable attending an event or social gathering don’t feel pressured into going for the sake of others. Always put yourself first and have fun!
Below are a few tips on slowly easing back into life post-lockdown!

@discovering_ontario via Instagram
1. Plan a small get-together with a friend or family member who is also vaccinated and comfortable with socializing again!
If you want to start seeing people but are not ready for larger group settings, start off small and plan a one on one or a close-knit group dinner. Try booking a patio experience to start putting yourself out there again at a safe and slow pace!
2. Explore local spots in your city
If you aren’t ready for flying or travelling outside of your country just yet, try going for a bike ride around town. Go hiking, canoeing, or have a picnic at a park- adventures that you can enjoy alone or with a friend! This way you are getting out of the house and having fun without the stress of being around too many people, and you get to take in the beautiful sights of your own city.
3. Take one day at a time
Ease into life one step at a time. Don’t jump right into a large party setting right away, slowly get yourself comfortable with being out and around people. Try going for coffee or grabbing a bite first and see if you’re comfortable with crowds before diving head first into a larger situation.
4. Nervous about going back to the office? Talk to your boss about a hybrid workweek to ease back into routine
If going back to the office five days a week after working from home for the past year (and a bit) is stressful or causes anxiety – talk to your boss about developing a personal plan to slowly start coming back into work. This can be beneficial if you are nervous about being back to an in-person setting or worried about your daily commute with strangers- until you get back into the routine of things again.
5. Don’t be afraid to seek professional help!
There’s nothing wrong with seeking professional help, especially during a time where the world is filled with uncertainty and fear. If you are feeling anxious or are worried about your mental health with the news of lockdown restrictions being lifted, reach out to a professional and take care of your physical and mental well being.

== To do ==
Count the lines further on that hold "from"?

== Input ==
~~~
Computed positions (Å), displacements from the relaxed shape (Å), forces (kcal/mol/Å, ±0.2) and work on the way back, half of force times distance (kcal/mol), distorted molecules. Atoms in the order of the SMILES, hydrogens last

C#CC[C@@H](O)C(=O)C[C@@H]1CO1

21
positions, displacements, forces, work
C -1.648 1.026 -2.142 0.000 0.000 0.000 -0.1 -0.3 -1.0 0.0
C -1.566 1.373 -0.991 0.000 0.000 0.000 0.0 0.1 0.1 0.0
C -1.465 1.751 0.416 0.000 0.000 0.000 -0.1 0.3 0.2 0.0
C -0.770 0.673 1.250 0.000 0.000 0.000 -0.2 0.1 0.3 0.0
O -1.435 -0.562 1.214 0.000 0.000 0.000 -0.5 0.2 0.1 0.0
C 0.710 0.554 0.884 0.000 0.000 0.000 -2.0 -0.9 2.0 0.0
O 1.324 1.502 0.448 0.000 0.000 0.000 0.7 -0.6 -0.1 0.0
C 1.387 -0.783 1.111 0.000 0.000 0.000 -22.9 -26.8 40.4 0.0
C 1.345 -1.669 -0.110 0.000 0.000 0.000 -0.6 -1.6 3.3 0.0
C 1.238 -1.146 -1.470 0.000 0.000 0.000 -0.2 -0.6 -0.7 0.0
O 0.101 -1.740 -0.816 0.000 0.000 0.000 0.1 0.2 -0.5 0.0
H -1.731 0.730 -3.158 0.000 0.000 0.000 0.1 0.1 0.5 0.0
H -0.911 2.684 0.506 0.000 0.000 0.000 -0.1 -0.1 0.1 0.0
H -2.465 1.902 0.822 0.000 0.000 0.000 0.2 -0.1 0.0 0.0
H -0.789 0.996 2.296 0.000 0.000 0.000 0.1 0.0 -0.3 0.0
H -1.273 -0.955 0.344 0.000 0.000 0.000 0.0 -0.1 -0.1 0.0
H 0.865 -1.358 2.022 -0.047 -0.052 0.082 26.3 29.3 -46.1 3.3
H 2.430 -0.583 1.355 0.000 0.000 0.000 -0.6 -0.8 1.6 0.0
H 1.818 -2.636 0.020 0.000 0.000 0.000 -0.1 0.7 -0.1 0.0
H 1.161 -0.080 -1.629 0.000 0.000 0.000 -0.1 0.6 -0.2 0.0
H 1.631 -1.732 -2.290 0.000 0.000 0.000 -0.1 0.4 0.4 0.0

Sum of the work: 3.3 kcal/mol. Energy above the relaxed shape: 3.6 kcal/mol

OB(O)c1cccc(S)c1

17
positions, displacements, forces, work
O -1.386 0.830 -2.575 0.009 -0.007 -0.001 -5.5 -0.9 1.1 0.0
B -0.417 0.085 -1.973 -0.024 -0.015 0.034 20.7 -3.2 -22.0 0.6
O 0.508 -0.665 -2.682 0.026 0.008 0.036 -14.7 3.3 -31.2 0.7
C -0.220 0.133 -0.444 0.021 -0.010 0.012 -24.0 13.6 -3.6 0.3
C -1.090 0.891 0.346 0.029 -0.003 0.014 -36.4 28.8 -12.1 0.7
C -0.968 0.971 1.716 0.008 0.053 0.003 33.2 -31.9 -6.1 0.7
C 0.084 0.212 2.299 0.043 0.013 -0.029 -49.7 27.9 32.2 1.4
C 0.902 -0.567 1.560 -0.025 -0.014 0.005 32.8 -12.7 -9.9 0.3
S 2.200 -1.450 2.429 0.005 -0.005 0.032 -1.8 -3.4 -33.9 0.5
C 0.770 -0.574 0.168 -0.010 0.003 -0.002 27.8 -25.5 5.3 0.2
H -1.441 0.756 -3.531 0.017 -0.023 -0.004 1.3 -0.3 4.2 0.0
H 0.377 -0.655 -3.665 0.024 0.018 0.002 4.7 -0.3 36.5 -0.1
H -1.921 1.455 -0.151 -0.009 0.002 -0.007 20.7 -14.1 9.9 0.1
H -1.659 1.505 2.326 0.000 0.008 0.005 -5.7 8.4 6.3 0.0
H 0.139 0.180 3.384 -0.010 -0.042 -0.020 4.5 3.0 -2.4 0.1
H 2.746 -1.908 1.252 -0.016 0.056 -0.052 -4.2 3.7 22.0 0.4
H 1.449 -1.177 -0.437 -0.014 -0.018 -0.002 -3.8 3.5 3.6 0.0

Sum of the work: 6.0 kcal/mol. Energy above the relaxed shape: 6.0 kcal/mol

-----

Electron affinities of radicals, computed (gas phase, 298.15 K, ±1.9 kJ/mol)

radical,anion,electron affinity (kJ/mol)
CC(C)(C)CC([NH])=N,CC(C)(C)CC(=N)[NH-],208
CN(C)CC([NH])=N,CN(C)CC(=N)[NH-],200
COC(=O)[CH]C(=N)N,COC(=O)[CH-]C(=N)N,219
COC(=O)CC([NH])=N,COC(=O)CC(=N)[NH-],225
COCC([NH])=N,COCC(=N)[NH-],206
COc1ccc(CC([NH])=N)cc1,COc1ccc(CC(=N)[NH-])cc1,214
[CH2]S(=O)(=O)CC(=N)N,[CH2-]S(=O)(=O)CC(=N)N,255
CS(=O)(=O)[CH]C(=N)N,CS(=O)(=O)[CH-]C(=N)N,266
CS(=O)(=O)CC([NH])=N,CS(=O)(=O)CC(=N)[NH-],267
~~~

== Result ==
1